businesssupport virtualassistant smallbusiness entrepreneur business outsource virtualassistantservices womeninbusiness businessowner startup admin contentstrategy delegate administrativeassistant businessgrowth networking socialmedia socialmediamanagement virtualassistants adminsupport businessbuilding businesscoach businessideas businessmanagement businessnetworking businesstips freelance girlboss growyourbusiness бизнесподдержка
Comeeeee Thruuuuuuuuuuuu Pants Suit. @thefashiondendallas Does it again!!!! Thank you @vsmithlockhart i love youuuu. You make my life and job easier!! .
#dallas #dallasblogger #dallasfashion #dallasblack #dallasstylist #dallasnightlife #dallasmodels #arlingtonblogger #arlington #dallasfitness #dallasblackbusiness #businesssupport #supportblackbusinesses #blackgirlmagic #radiopersonality #kenneshradio
It's important for us to stay grateful for what we have at the moment, while still working hard to make our dreams come true! What are you grateful for? Name 2 things in the comments!
#femaleentrepreneur #startuplife #escapethe9to5 #beingboss #girlboss #bossbabes #bossladiesmindset #hustle #instagramgrowthservice #girltribe #businesschicks #businesssupport #laptoplifestyle #locationindependent #buildingherempire #makemoneyonline #workfromhome #homebasedbusiness #timefreedom #instagramtips #growyourbusiness #onlinemarketingtips
Watch the rest of the video on my IGTv
Consistency is key in our personal and business life. This cannot be overemphasized for those that aim at being successful.
Today is MONDAY. make the best of it and have a fruitful week.
#BeConsistent #bestfriendgoals #besupportive #businessgoals #businesssupport #personalgoals #aimtosucceed #itsmondayagainLetshustle
How cool will this be though ? .
We need to support friends and family more in the are of business especially in this part of the world ...
Btw , our email series will continue soon ... My nanny has been sick for the past few days, couple with websites I have to deliver , I hardly have extra time for anything else ...please bear with me
Class will hold mid next week, registration link will go up today out for it ...
Back to the topic , what acts of kindness have you received from family and friends that helped your business? .
#websitechic #naijabiz #businesssupport #abuja #lagosbusiness #naijawebdesigner #naijastartups #naijabrandchick #ibrandyourbiz #instagramtips #naijabusinesstips
Налог на имущество с физ лиц
[a data listing, not part of this text]
'''
## Crystal structures (calculated, machine-learned potential, ±6 kJ/mol per atom)

### NpRh2Sn
Space group Fm-3m (No. 225), 16 atoms in the conventional cell
Cell: a = 6.626 Å
Np ×4 at 0.0000 0.0000 0.5000; neighbours 8 Rh at 2.87 Å, 6 Sn at 3.31 Å, 12 Np at 4.69 Å
Sn ×4 at 0.0000 0.5000 0.5000; neighbours 8 Rh at 2.87 Å, 6 Np at 3.31 Å
Rh ×8 at 0.2500 0.2500 0.2500; neighbours 4 Sn at 2.87 Å, 4 Np at 2.87 Å, 6 Rh at 3.31 Å
Volume 72.7 Å³ per formula unit, formation energy -229 kJ/mol
Same arrangement of atoms: PmAg2Zn, HoErRh2, CaPmRh2, PmPd2Cd

### Np2S3
Space group Pnma (No. 62), 20 atoms in the conventional cell
Cell: a = 10.776 Å, b = 3.931 Å, c = 10.461 Å
Np ×4 at 0.4914 0.7500 0.8135; neighbours 7 S at 2.78–2.83 Å
Np ×4 at 0.8075 0.7500 0.0058; neighbours 8 S at 2.87–3.28 Å
S ×4 at 0.5473 0.7500 0.3734; neighbours 5 Np at 2.80–2.88 Å
S ×4 at 0.3784 0.7500 0.0548; neighbours 5 Np at 2.78–2.88 Å
S ×4 at 0.7293 0.7500 0.7029; neighbours 5 Np at 2.81–3.28 Å
Volume 110.8 Å³ per formula unit, formation energy -988 kJ/mol

### NpSb
Space group Fm-3m (No. 225), 8 atoms in the conventional cell
Cell: a = 6.235 Å
Np ×4 at 0.0000 0.5000 0.5000; neighbours 6 Sb at 3.12 Å, 12 Np at 4.41 Å
Sb ×4 at 0.0000 0.0000 0.5000; neighbours 6 Np at 3.12 Å
Volume 60.6 Å³ per formula unit, formation energy -158 kJ/mol
Same arrangement of atoms: ScP, MgCe, PuTe, CsB

### NpSbTe
Space group P4/nmm (No. 129), 6 atoms in the conventional cell, origin choice 2
Cell: a = 4.279 Å, c = 9.140 Å
Np ×2 at 0.2500 0.2500 0.7281; neighbours 5 Te at 3.16–3.26 Å, 4 Sb at 3.28 Å, 4 Np at 4.28 Å
Sb ×2 at 0.2500 0.7500 0.0000; neighbours 4 Sb at 3.03 Å, 4 Np at 3.28 Å
Te ×2 at 0.2500 0.2500 0.3720; neighbours 5 Np at 3.16–3.26 Å
Volume 83.7 Å³ per formula unit, formation energy -306 kJ/mol
Same arrangement of atoms: SmSbTe, ThSbTe

---

## ENp3, E = Gd, Ho, Er and Tm, space group Pm-3m (No. 221) (±1.5 kcal/mol per atom)

| compound | a (Å) | volume per formula unit (Å³) | E–Np distance (Å) | formation energy (kcal/mol) |
| --- | --- | --- | --- | --- |
| GdNp3 | 4.690 | 103.2 | 3.32 | 32 |
| HoNp3 | 4.653 | 100.8 | 3.29 | 29 |
| ErNp3 | 4.657 | 101.0 | 3.29 | 29 |
| TmNp3 | 4.644 | 100.1 | 3.28 | 28 |

---

## Polymorphs of NpAg3 (±3 kJ/mol)

a) P6_3/mmc, 85.1 Å³ per formula unit, relative energy 0.0 kJ/mol; a = 6.403 Å, c = 4.794 Å
   Np (0.333, 0.667, 0.750): 12 Ag at 3.14–3.21 Å, 6 Np at 4.41 Å
   Ag (0.850, 0.700, 0.750): 8 Ag at 2.88–3.52 Å, 4 Np at 3.14–3.21 Å

b) Fm-3m, 84.0 Å³ per formula unit, relative energy 0.8 kJ/mol; a = 6.951 Å
   Np (0.500, 0.500, 0.000): 14 Ag at 3.01–3.48 Å
   Ag (0.750, 0.250, 0.250): 10 Ag at 3.01–3.48 Å, 4 Np at 3.01 Å
   Ag (0.500, 0.000, 0.000): 8 Ag at 3.01 Å, 6 Np at 3.48 Å

---

## Polymorphs of NpAl3 (±7 meV/atom)

1) Pm-3m, 76.0 Å³ per formula unit, relative energy 0 meV/atom; a = 4.236 Å
   Np (0.500, 0.500, 0.500): 12 Al at 3.00 Å, 6 Np at 4.24 Å
   Al (0.500, 0.000, 0.000): 4 Np at 3.00 Å, 8 Al at 3.00 Å
2) P6_3/mmc, 76.4 Å³ per formula unit, relative energy 16 meV/atom; a = 6.186 Å, c = 4.611 Å
   Np (0.667, 0.333, 0.250): 12 Al at 3.02–3.10 Å, 8 Np at 4.25–4.61 Å
   Al (0.302, 0.151, 0.750): 6 Al at 2.80 Å, 4 Np at 3.02–3.10 Å

---

## Crystal structures (±6 kJ/mol per atom)

NpCu4Al8
Space group I4/mmm (No. 139), 26 atoms in the conventional cell
Cell: a = 8.770 Å, c = 5.105 Å
Np ×2 at 0.0000 0.0000 0.0000; neighbours 12 Al at 3.04–3.19 Å, 8 Cu at 3.35 Å
'''
Обязанность ежегодного уплачивать налог возлагается на физических лиц, владеющих следующими объектами недвижимости:
✅жилые дома;
✅гаражи либо машино-места;
✅квартиры или комнаты в жилых домах;
✅единые недвижимые комплексы;
✅объекты незавершенного строительства;
✅другие помещения, строения, здания или сооружения.
Обязанность по расчету суммы налога в России возлагается на ИФНС, после чего информация доводится до налогоплательщиков путем ✉️направления на почтовый адрес налоговых уведомлений.
В 2018 году оплатить налог можно до 1 декабря.